**Exercise**
Copy the lines further down exactly.

**Given**
# Crystal structures (calculated, from a machine-learned potential, ±5 kJ/mol per atom)

Na3BiP2O8
Space group P2_1/c (No. 14), 112 atoms in the conventional cell
Cell: a = 19.750 Å, b = 5.316 Å, c = 13.838 Å, β = 110.38 °
Na ×4 at 0.6978 0.7051 0.4462; neighbours 8 O at 2.31–3.04 Å
Na ×4 at 0.8612 0.7540 0.1687; neighbours 6 O at 2.26–2.51 Å
Na ×4 at 0.6371 0.2485 0.3077; neighbours 6 O at 2.27–2.46 Å
Na ×4 at 0.5343 0.7470 0.1905; neighbours 8 O at 2.31–2.96 Å
Na ×4 at 0.8038 0.2560 0.7510; neighbours 7 O at 2.28–2.71 Å
Na ×4 at 0.9666 0.2509 0.6575; neighbours 8 O at 2.31–2.96 Å
Bi ×4 at 0.3803 0.8094 0.4546; neighbours 8 O at 2.24–2.92 Å
Bi ×4 at 0.8814 0.7970 0.9261; neighbours 8 O at 2.25–2.89 Å
P ×4 at 0.5401 0.7287 0.4177; neighbours 4 O at 1.52–1.57 Å
P ×4 at 0.0386 0.7674 0.6209; neighbours 4 O at 1.52–1.57 Å
P ×4 at 0.2921 0.2754 0.2868; neighbours 4 O at 1.51–1.56 Å
P ×4 at 0.7922 0.2809 0.0058; neighbours 4 O at 1.52–1.56 Å
O ×4 at 0.5873 0.5461 0.9026; neighbours 1 P at 1.57 Å, 1 Bi at 2.24 Å, 4 Na at 2.44–2.96 Å
O ×4 at 0.9700 0.2581 0.4920; neighbours 1 P at 1.52 Å, 1 Na at 2.31 Å, 2 Bi at 2.76–2.89 Å
O ×4 at 0.8063 0.1431 0.9164; neighbours 1 P at 1.54 Å, 1 Bi at 2.34 Å, 2 Na at 2.35–2.97 Å
O ×4 at 0.5814 0.4852 0.4124; neighbours 1 P at 1.55 Å, 1 Bi at 2.33 Å, 3 Na at 2.45–2.57 Å
O ×4 at 0.0831 0.4962 0.1700; neighbours 1 P at 1.55 Å, 1 Bi at 2.31 Å, 3 Na at 2.48–2.60 Å
O ×4 at 0.3075 0.5592 0.3028; neighbours 1 P at 1.54 Å, 2 Na at 2.28–2.39 Å, 1 Bi at 2.48 Å
O ×4 at 0.1602 0.8229 0.8906; neighbours 1 P at 1.52 Å, 3 Na at 2.33–2.39 Å
O ×4 at 0.4691 0.7671 0.8268; neighbours 1 P at 1.52 Å, 4 Na at 2.27–2.74 Å, 1 Bi at 2.92 Å
O ×4 at 0.5322 0.7610 0.5223; neighbours 1 P at 1.52 Å, 1 Na at 2.31 Å, 2 Bi at 2.81 Å
O ×4 at 0.3389 0.3440 0.7329; neighbours 1 P at 1.51 Å, 3 Na at 2.33–2.41 Å
O ×4 at 0.0327 0.2266 0.3593; neighbours 1 P at 1.52 Å, 4 Na at 2.26–2.79 Å, 1 Bi at 2.89 Å
O ×4 at 0.7107 0.2684 0.4874; neighbours 1 P at 1.56 Å, 1 Bi at 2.25 Å, 3 Na at 2.38–3.04 Å
O ×4 at 0.9174 0.4644 0.3188; neighbours 1 P at 1.57 Å, 1 Bi at 2.25 Å, 4 Na at 2.41–2.96 Å
O ×4 at 0.2097 0.2541 0.7251; neighbours 1 P at 1.56 Å, 1 Bi at 2.25 Å, 3 Na at 2.36–2.71 Å
O ×4 at 0.6964 0.8547 0.6086; neighbours 1 P at 1.55 Å, 1 Bi at 2.31 Å, 1 Na at 2.39 Å
O ×4 at 0.1964 0.4342 0.0020; neighbours 1 P at 1.54 Å, 2 Na at 2.31–2.45 Å, 1 Bi at 2.43 Å
Volume 170.2 Å³ per formula unit, formation energy -3179 kJ/mol

CeAuIn
Space group P-62m (No. 189), 9 atoms in the conventional cell
Cell: a = 7.672 Å, c = 4.225 Å
Ce ×3 at 0.0000 0.5866 0.5000; neighbours 5 Au at 3.13–3.17 Å, 6 In at 3.35–3.48 Å, 6 Ce at 4.00–4.23 Å
In ×3 at 0.7517 0.7517 0.0000; neighbours 4 Au at 2.84–2.94 Å, 2 In at 3.30 Å, 6 Ce at 3.35–3.48 Å
Au ×2 at 0.6667 0.3333 0.0000; neighbours 3 In at 2.94 Å, 6 Ce at 3.13 Å
Au ×1 at 0.0000 0.0000 0.5000; neighbours 6 In at 2.84 Å, 3 Ce at 3.17 Å
Volume 71.8 Å³ per formula unit, formation energy -234 kJ/mol

BaCu4As2
Space group R-3m (No. 166), 21 atoms in the conventional cell
Cell: a = 4.199 Å, c = 24.418 Å
Ba ×3 at 0.3333 0.6667 0.6667; neighbours 6 As at 3.26 Å, 8 Cu at 3.50–3.60 Å, 6 Ba at 4.20 Å
Cu ×6 at 0.6667 0.3333 0.7755; neighbours 3 As at 2.47 Å, 7 Cu at 2.57–3.13 Å, 3 Ba at 3.60 Å
Cu ×6 at 0.3333 0.6667 0.8099; neighbours 4 As at 2.46–2.76 Å, 9 Cu at 2.57–3.13 Å, 1 Ba at 3.50 Å
As ×6 at 0.3333 0.6667 0.9105; neighbours 7 Cu at 2.46–2.76 Å, 3 Ba at 3.26 Å
Volume 124.3 Å³ per formula unit, formation energy -312 kJ/mol

**Solution**
# Crystal structures (calculated, from a machine-learned potential, ±5 kJ/mol per atom)

Na3BiP2O8
Space group P2_1/c (No. 14), 112 atoms in the conventional cell
Cell: a = 19.750 Å, b = 5.316 Å, c = 13.838 Å, β = 110.38 °
Na ×4 at 0.6978 0.7051 0.4462; neighbours 8 O at 2.31–3.04 Å
Na ×4 at 0.8612 0.7540 0.1687; neighbours 6 O at 2.26–2.51 Å
Na ×4 at 0.6371 0.2485 0.3077; neighbours 6 O at 2.27–2.46 Å
Na ×4 at 0.5343 0.7470 0.1905; neighbours 8 O at 2.31–2.96 Å
Na ×4 at 0.8038 0.2560 0.7510; neighbours 7 O at 2.28–2.71 Å
Na ×4 at 0.9666 0.2509 0.6575; neighbours 8 O at 2.31–2.96 Å
Bi ×4 at 0.3803 0.8094 0.4546; neighbours 8 O at 2.24–2.92 Å
Bi ×4 at 0.8814 0.7970 0.9261; neighbours 8 O at 2.25–2.89 Å
P ×4 at 0.5401 0.7287 0.4177; neighbours 4 O at 1.52–1.57 Å
P ×4 at 0.0386 0.7674 0.6209; neighbours 4 O at 1.52–1.57 Å
P ×4 at 0.2921 0.2754 0.2868; neighbours 4 O at 1.51–1.56 Å
P ×4 at 0.7922 0.2809 0.0058; neighbours 4 O at 1.52–1.56 Å
O ×4 at 0.5873 0.5461 0.9026; neighbours 1 P at 1.57 Å, 1 Bi at 2.24 Å, 4 Na at 2.44–2.96 Å
O ×4 at 0.9700 0.2581 0.4920; neighbours 1 P at 1.52 Å, 1 Na at 2.31 Å, 2 Bi at 2.76–2.89 Å
O ×4 at 0.8063 0.1431 0.9164; neighbours 1 P at 1.54 Å, 1 Bi at 2.34 Å, 2 Na at 2.35–2.97 Å
O ×4 at 0.5814 0.4852 0.4124; neighbours 1 P at 1.55 Å, 1 Bi at 2.33 Å, 3 Na at 2.45–2.57 Å
O ×4 at 0.0831 0.4962 0.1700; neighbours 1 P at 1.55 Å, 1 Bi at 2.31 Å, 3 Na at 2.48–2.60 Å
O ×4 at 0.3075 0.5592 0.3028; neighbours 1 P at 1.54 Å, 2 Na at 2.28–2.39 Å, 1 Bi at 2.48 Å
O ×4 at 0.1602 0.8229 0.8906; neighbours 1 P at 1.52 Å, 3 Na at 2.33–2.39 Å
O ×4 at 0.4691 0.7671 0.8268; neighbours 1 P at 1.52 Å, 4 Na at 2.27–2.74 Å, 1 Bi at 2.92 Å
O ×4 at 0.5322 0.7610 0.5223; neighbours 1 P at 1.52 Å, 1 Na at 2.31 Å, 2 Bi at 2.81 Å
O ×4 at 0.3389 0.3440 0.7329; neighbours 1 P at 1.51 Å, 3 Na at 2.33–2.41 Å
O ×4 at 0.0327 0.2266 0.3593; neighbours 1 P at 1.52 Å, 4 Na at 2.26–2.79 Å, 1 Bi at 2.89 Å
O ×4 at 0.7107 0.2684 0.4874; neighbours 1 P at 1.56 Å, 1 Bi at 2.25 Å, 3 Na at 2.38–3.04 Å
O ×4 at 0.9174 0.4644 0.3188; neighbours 1 P at 1.57 Å, 1 Bi at 2.25 Å, 4 Na at 2.41–2.96 Å
O ×4 at 0.2097 0.2541 0.7251; neighbours 1 P at 1.56 Å, 1 Bi at 2.25 Å, 3 Na at 2.36–2.71 Å
O ×4 at 0.6964 0.8547 0.6086; neighbours 1 P at 1.55 Å, 1 Bi at 2.31 Å, 1 Na at 2.39 Å
O ×4 at 0.1964 0.4342 0.0020; neighbours 1 P at 1.54 Å, 2 Na at 2.31–2.45 Å, 1 Bi at 2.43 Å
Volume 170.2 Å³ per formula unit, formation energy -3179 kJ/mol

CeAuIn
Space group P-62m (No. 189), 9 atoms in the conventional cell
Cell: a = 7.672 Å, c = 4.225 Å
Ce ×3 at 0.0000 0.5866 0.5000; neighbours 5 Au at 3.13–3.17 Å, 6 In at 3.35–3.48 Å, 6 Ce at 4.00–4.23 Å
In ×3 at 0.7517 0.7517 0.0000; neighbours 4 Au at 2.84–2.94 Å, 2 In at 3.30 Å, 6 Ce at 3.35–3.48 Å
Au ×2 at 0.6667 0.3333 0.0000; neighbours 3 In at 2.94 Å, 6 Ce at 3.13 Å
Au ×1 at 0.0000 0.0000 0.5000; neighbours 6 In at 2.84 Å, 3 Ce at 3.17 Å
Volume 71.8 Å³ per formula unit, formation energy -234 kJ/mol

BaCu4As2
Space group R-3m (No. 166), 21 atoms in the conventional cell
Cell: a = 4.199 Å, c = 24.418 Å
Ba ×3 at 0.3333 0.6667 0.6667; neighbours 6 As at 3.26 Å, 8 Cu at 3.50–3.60 Å, 6 Ba at 4.20 Å
Cu ×6 at 0.6667 0.3333 0.7755; neighbours 3 As at 2.47 Å, 7 Cu at 2.57–3.13 Å, 3 Ba at 3.60 Å
Cu ×6 at 0.3333 0.6667 0.8099; neighbours 4 As at 2.46–2.76 Å, 9 Cu at 2.57–3.13 Å, 1 Ba at 3.50 Å
As ×6 at 0.3333 0.6667 0.9105; neighbours 7 Cu at 2.46–2.76 Å, 3 Ba at 3.26 Å
Volume 124.3 Å³ per formula unit, formation energy -312 kJ/mol